The Most Important Reasons For The Computer Keyboard Not Working (+How To Solve The Problem Of The Keyboard Not Working)
The keyboard Not Working Is One Of The Worst Problems That Can Trouble Users At Critical Times. There are various reasons why the computer or laptop keyboard is not working.
If you have also encountered this problem, read the rest of this article from Hardware City to learn the keyboard failure’s cause and the solutions to solve this problem.
A laptop or computer keyboard not working can have various reasons. Therefore, the rest of this article mentions the grounds and cases that may cause the wired or wireless keyboard to fail. Also, after that, we were taught how to solve the problem of the keyboard not working.
Reasons for computer keyboard not working
Keyboards come in different types and types, and each is very different. For this reason, if the problem with your keyboard is hardware, you must first determine the kind of keyboard and then look for ways to fix it.
However, the software problems are similar in almost all of these keyboards and have the exact solutions we will mention below.
USB port failure
Users who use USB or external keyboards sometimes do not realize that the cable is disconnected from the system due to the keyboard being pulled. Therefore, if your keyboard is not working, the best thing to do is check the cable if you are using USB keyboards.
Turning off the NUM LOCK button
Usually, users are worried about the failure of the numerical part of their keyboard because there may be a hardware or software problem. But the first thing these people should do is to check the Num Lock button.
Messing with the BIOS settings
Unfortunately, keyboards are not automatically recognized in most old motherboards; you must activate them manually.
Of course, we must mention that these problems may be seen in new motherboards due to additional manipulations. As a result, it is better to refer to your computer’s BIOS settings.
How to solve the problem of keyboard failure
There are different ways to solve the problem of a laptop or computer keyboard not working. In the continuation of this article from the City of Hardware, we have discussed some standard solutions in this field:
Restart the computer
Restarting the computer is the first thing you should do to solve the problem of the computer keyboard not working or the keyboard being locked with a wire in the computer office. Software problems, such as the interference of a drive or two different programs, sometimes cause the keyboard driver to stop working. Restarting the system can fix issues and errors, such as locking the keyboard with a wire on the PC.
Clean the keyboard
The first step to solve the problem of not connecting the keyboard to the computer with a wire is to clean the keyboard. Dust and food particles are the biggest enemies of a keyboard. The problem is that there is no way to protect your keyboard from these particles, and the best thing to do is to clean the keyboard occasionally.
Update or reinstall drivers
Usually, the keyboard buttons not working in the game happens when you have installed a new game; due to the incompatibility of the game with Windows drivers, you will face problems such as the mouse or keyboard not working and even not running the game.
Windows drivers are responsible for connecting peripheral hardware to Windows; in this regard, you can end this problem by updating them.
Changing the keyboard settings in the system BIOS
The system boot process is essential for Windows computers, where you can see all the details connected to the case via USB. You don’t need to do anything special for the keyboard not working in the boot environment, and with a simple restart and then pressing the Delete button, you can enter the BIOS environment and solve the problem of the keyboard not working.
Remove problematic programs
Some software can also be the source of problems, such as the computer keyboard not working in Windows 7. Especially if these programs have installed other drives on the system; these drives may interfere with the main keyboard drives and not allow them to work.
To solve the problem of turning off the computer’s wired keyboard, it is better first to determine the date from which the keyboard has had a problem and then delete any software you installed after that date.
Check the active features of the keyboard.
In many keyboards, the keyboard locks when you hold down the shift key for a long time. Some keyboards on the market have separate keys to activate special features. If your keyboard has these keys and you have accidentally triggered them, you may see strange behavior from the keyboard. For example, other prepositions can also be ordered by typing a letter.
Summary and answers to frequently asked questions
This article investigated why the computer keyboard is not working and presented methods to solve this problem. If the keyboard is not working, it may have a problem, and it is better to show it to a repairman. What methods do you know to fix the issue of the keyboard not working?
Is there a button to lock the keyboard?
Pasted in at this point: a table of results
'''
# Relaxed crystal structures (calculated, from a machine-learned potential, ±0.05 eV/atom)

In3Ga
Space group I4/mmm (No. 139), 8 atoms in the conventional cell
Cell: a = 4.613 Å, c = 8.907 Å
In ×4 at 0.0000 0.5000 0.2500
In ×2 at 0.5000 0.5000 0.0000
Ga ×2 at 0.5000 0.5000 0.5000
Volume 94.8 Å³ per formula unit, formation energy 0.033 eV/atom

La3In2Ga3O12
Space group Ia-3d (No. 230), 160 atoms in the conventional cell
Cell: a = 12.899 Å
La ×24 at 0.6250 0.5000 0.7500
In ×16 at 0.0000 0.0000 0.0000
Ga ×24 at 0.3750 0.0000 0.2500
O ×96 at 0.5952 0.6944 0.7818
Volume 268.3 Å³ per formula unit, formation energy -2.826 eV/atom

Li2InGa
Space group F-43m (No. 216), 16 atoms in the conventional cell
Cell: a = 6.473 Å
Li ×4 at 0.7500 0.2500 0.7500
Li ×4 at 0.0000 0.5000 0.0000
In ×4 at 0.0000 0.0000 0.0000
Ga ×4 at 0.7500 0.2500 0.2500
Volume 67.8 Å³ per formula unit, formation energy -0.313 eV/atom

Mg2InGa
Space group Cmmm (No. 65), 8 atoms in the conventional cell
Cell: a = 6.232 Å, b = 8.435 Å, c = 3.140 Å
Mg ×4 at 0.2500 0.2500 0.0000
In ×2 at 0.5000 0.0000 0.5000
Ga ×2 at 0.0000 0.0000 0.5000
Volume 82.5 Å³ per formula unit, formation energy -0.109 eV/atom

MgInGaO4
Space group R3m (No. 160), 21 atoms in the conventional cell
Cell: a = 3.315 Å, c = 25.242 Å
Mg ×3 at 0.0000 0.0000 0.2160
In ×3 at 0.0000 0.0000 0.0021
Ga ×3 at 0.6667 0.3333 0.1209
O ×3 at 0.0000 0.0000 0.1235
O ×3 at 0.6667 0.3333 0.1981
O ×3 at 0.0000 0.0000 0.2947
O ×3 at 0.6667 0.3333 0.0447
Volume 80.1 Å³ per formula unit, formation energy -2.383 eV/atom

InGaN2
Space group P3m1 (No. 156), 4 atoms in the conventional cell
Cell: a = 3.350 Å, c = 5.477 Å
In ×1 at 0.6667 0.3333 0.9981
Ga ×1 at 0.3333 0.6667 0.4958
N ×1 at 0.3333 0.6667 0.1445
N ×1 at 0.6667 0.3333 0.6032
Volume 53.2 Å³ per formula unit, formation energy -0.282 eV/atom

In3GaN4
Space group P6_3mc (No. 186), 16 atoms in the conventional cell
Cell: a = 6.873 Å, c = 5.562 Å
In ×6 at 0.1694 0.8306 0.4980
Ga ×2 at 0.6667 0.3333 0.4995
N ×6 at 0.1765 0.8235 0.8860
N ×2 at 0.6667 0.3333 0.8487
Volume 113.8 Å³ per formula unit, formation energy -0.179 eV/atom

In2GaN3
Space group Ccce (No. 68), 48 atoms in the conventional cell, origin choice 2
Cell: a = 5.498 Å, b = 11.070 Å, c = 10.859 Å
In ×16 at 0.7448 0.3300 0.3876
Ga ×8 at 0.2500 0.0000 0.1510
N ×8 at 0.5000 0.0834 0.2500
N ×16 at 0.8783 0.3599 0.0751
Volume 82.6 Å³ per formula unit, formation energy 0.078 eV/atom
'''
On some systems, press Ctrl+Alt+L to lock the keyboard. To open the lock, just type unlock on the keyboard.
Why has my computer keyboard suddenly stopped working?
Keyboard failure can have many reasons, such as problems with BIOS settings, USB cable disconnection, or loss. In the above article, solutions to solve computer keyboard problems are provided.